9: Mixtures

Example number 9.1, Page number 9.4

In [2]:
#importing modules
import math
from __future__ import division

#Variable declaration
c1=9.5;      #cost of oil per kg(Rs)
c2=10;       #cost of another oil(Rs)
Cm=9.6;      #cost of mixture(Rs)

q1byq2=(c2-Cm)/(Cm-c1);     #proportion to be mixed

print "proportion to be mixed is",int(q1byq2)
proportion to be mixed is 4

Example number 9.2, Page number 9.4

In [5]:
#importing modules
import math
from __future__ import division

#Variable declaration
c1=25;      #percentage of alcohol(%)
c2=50;       #percentage of alcohol(%)
Cm=40;      #alcohol strength(%)

q1byq2=(c2-Cm)/(Cm-c1);     #proportion to be mixed

[a data listing, not part of this piece]
____________
Crystal structures (calculated, machine-learned potential, ±5 kJ/mol per atom)

Ca4Sn5Te3O18
Space group P1 (No. 1), 60 atoms in the conventional cell
Cell: a = 8.910 Å, b = 9.043 Å, c = 11.981 Å, α = 85.25 °, β = 87.86 °, γ = 69.60 °
Ca ×1 at 0.8972 0.6391 0.8803; neighbours 6 O at 2.26–2.47 Å
Ca ×1 at 0.2926 0.6443 0.0161; neighbours 6 O at 2.22–2.49 Å
Ca ×1 at 0.3793 0.1051 0.6082; neighbours 6 O at 2.24–2.71 Å
Ca ×1 at 0.3537 0.6976 0.4737; neighbours 6 O at 2.28–2.57 Å
Ca ×1 at 0.6632 0.3295 0.5330; neighbours 5 O at 2.22–2.41 Å
Ca ×1 at 0.6821 0.9227 0.3788; neighbours 7 O at 2.32–2.80 Å
Ca ×1 at 0.0760 0.3648 0.0999; neighbours 8 O at 2.27–3.14 Å
Ca ×1 at 0.6759 0.3619 0.9741; neighbours 6 O at 2.20–2.61 Å
Sn ×1 at 0.0582 0.7068 0.2620; neighbours 6 O at 1.96–2.68 Å
Sn ×1 at 0.7536 0.0572 0.7387; neighbours 5 O at 1.94–2.14 Å
Sn ×1 at 0.4915 0.9000 0.9190; neighbours 3 O at 2.05–2.14 Å
Sn ×1 at 0.9445 0.4396 0.4094; neighbours 3 O at 2.04–2.38 Å
Sn ×1 at 0.0888 0.5459 0.5844; neighbours 4 O at 2.01–2.72 Å
Sn ×1 at 0.8639 0.1438 0.2530; neighbours 6 O at 1.98–2.24 Å
Sn ×1 at 0.2016 0.8040 0.7482; neighbours 6 O at 1.96–2.70 Å
Sn ×1 at 0.5553 0.0712 0.1188; neighbours 3 O at 2.07–2.19 Å
Sn ×1 at 0.9779 0.2808 0.7796; neighbours 6 O at 1.93–2.78 Å
Sn ×1 at 0.2683 0.9667 0.2082; neighbours 5 O at 2.00–2.04 Å
Te ×1 at 0.3857 0.3356 0.3157; neighbours 4 O at 1.85–2.29 Å
Te ×1 at 0.9773 0.9937 0.9888; neighbours 4 O at 1.94–2.13 Å
Te ×1 at 0.0223 0.0141 0.5193; neighbours 4 O at 1.87–2.36 Å
Te ×1 at 0.3232 0.3372 0.8300; neighbours 3 O at 1.88–1.93 Å
Te ×1 at 0.6552 0.7027 0.6574; neighbours 3 O at 1.86–1.91 Å
Te ×1 at 0.6816 0.5874 0.1769; neighbours 3 O at 1.85–1.96 Å
O ×1 at 0.3944 0.1681 0.4185; neighbours 1 Te at 1.85 Å, 2 Ca at 2.31–2.80 Å
O ×1 at 0.0740 0.8170 0.4607; neighbours 1 Te at 1.87 Å, 1 Ca at 2.35 Å, 2 Sn at 2.68–2.72 Å
O ×1 at 0.2496 0.6116 0.6618; neighbours 2 Sn at 2.01 Å, 1 Ca at 2.57 Å
O ×1 at 0.0847 0.0654 0.8637; neighbours 1 Te at 1.94 Å, 2 Sn at 2.04–2.70 Å
O ×1 at 0.1934 0.9133 0.0637; neighbours 1 Te at 2.02 Å, 1 Sn at 2.03 Å, 1 Ca at 2.39 Å
O ×1 at 0.9604 0.9163 0.6596; neighbours 1 Te at 1.98 Å, 2 Sn at 2.08–2.29 Å
O ×1 at 0.4109 0.3763 0.9599; neighbours 1 Te at 1.88 Å, 2 Ca at 2.33–2.42 Å
O ×1 at 0.8188 0.1011 0.4364; neighbours 1 Te at 1.98 Å, 1 Sn at 2.24 Å, 2 Ca at 2.41–2.49 Å
O ×1 at 0.2683 0.9100 0.6142; neighbours 1 Sn at 1.98 Å, 2 Ca at 2.30–2.55 Å, 1 Te at 2.36 Å
O ×1 at 0.6926 0.8734 0.8090; neighbours 2 Sn at 2.03–2.14 Å, 1 Ca at 2.38 Å
O ×1 at 0.0946 0.6079 0.1193; neighbours 1 Sn at 1.96 Å, 2 Ca at 2.22–2.29 Å
O ×1 at 0.3085 0.1609 0.1349; neighbours 2 Sn at 2.04–2.07 Å, 1 Ca at 2.27 Å
O ×1 at 0.8667 0.2140 0.6615; neighbours 2 Sn at 2.00–2.14 Å, 1 Ca at 2.32 Å
O ×1 at 0.1522 0.4605 0.3313; neighbours 1 Te at 2.00 Å, 2 Sn at 2.10–2.19 Å, 1 Ca at 3.14 Å
O ×1 at 0.2616 0.7567 0.2798; neighbours 2 Sn at 2.04 Å, 1 Ca at 2.45 Å
O ×1 at 0.5307 0.5186 0.1182; neighbours 1 Te at 1.85 Å, 2 Ca at 2.36 Å
O ×1 at 0.7959 0.4488 0.8333; neighbours 1 Sn at 1.93 Å, 2 Ca at 2.20–2.32 Å
O ×1 at 0.5044 0.9048 0.2406; neighbours 2 Sn at 2.02–2.16 Å, 1 Ca at 2.39 Å
O ×1 at 0.3923 0.7597 0.8456; neighbours 2 Sn at 2.00–2.05 Å, 1 Ca at 2.49 Å
O ×1 at 0.5634 0.1996 0.6631; neighbours 1 Sn at 1.94 Å, 2 Ca at 2.22–2.24 Å
O ×1 at 0.1137 0.3787 0.8967; neighbours 1 Te at 1.93 Å, 1 Sn at 2.30 Å, 2 Ca at 2.44–2.47 Å
O ×1 at 0.8814 0.6351 0.6754; neighbours 1 Te at 1.91 Å, 1 Sn at 2.05 Å, 1 Ca at 2.47 Å
____________

print "proportion to be mixed is",q1byq2
proportion to be mixed is 0.666666666667

Example number 9.3, Page number 9.5

In [6]:
#importing modules
import math
from __future__ import division

#Variable declaration
c1=8;      #first part(%)
c2=10;       #second part(%)
Cm=9.2;      #yearly average(%)
A=1000;      #amount(Rs)

A1=q1*A/(q1+q2);      #quantity of money lent at 8%(Rs)
A2=q2*A/(q1+q2);      #quantity of money lent at 10%(Rs)

print "quantity of money lent at 8% is",A1,"Rs"
print "quantity of money lent at 10% is",A2,"Rs"
quantity of money lent at 8% is 400.0 Rs
quantity of money lent at 10% is 600.0 Rs

Example number 9.4, Page number 9.5

In [13]:
#importing modules
import math
from __future__ import division

#Variable declaration
c1=0;      #pure milk(litres)
c2=3.6;       #cost of pure milk(Rs)
Cm=3;      #cost of mixture(Rs)

q1byq2=(Cm-c1)/(c2-Cm);     #amount of water to be added(litres)

print "amount of water to be added is",q1byq2,"litres"
amount of water to be added is 5.0 litres

Example number 9.5, Page number 9.5

In [14]:
#importing modules
import math
from __future__ import division

#Variable declaration
c1=24;      #cost of salt(paise)
c2=42;      #cost of salt(paise)
c=40;       #cost of mixture(paise)
e=25;       #efficiency(%) 

Cm=c*100/(100+e);      #cost price of mixture(paise)
q1byq2=(Cm-c1)/(c2-Cm);      #proportion to be mixed
q=q1byq2*e;        #amount of salt(kg)

print "amount of salt is",q,"kg"
amount of salt is 20.0 kg

Example number 9.6, Page number 9.5

In [15]:
#importing modules
import math
from __future__ import division

#Variable declaration
a=5;       #amount of alcohol solution(litres)
p=20/100;    #percentage of solution

A=p*a;      #amount of alcohol(litre)
S=A*100/(A+a);    #strength of alcohol(%)

print "strength of alcohol is",S,"%"
strength of alcohol is 16.6666666667 %

Example number 9.7, Page number 9.6

In [16]:
#importing modules
import math
from __future__ import division

#Variable declaration
p1=90/100;      #percentage of milk in mixture(%)
p2=10/100;      #percentage of water in mixture(%)
a=40;       #amount of mixture(litres)
p_2=20;     #new percent of water(%)

A=(p1*a*p_2/(100-p_2))-(p2*a);     #amount of water to be added(litres)

print "amount of water to be added is",A,"litres"
amount of water to be added is 5.0 litres

Example number 9.8, Page number 9.6

In [17]:
#importing modules
import math
from __future__ import division

#Variable declaration
c2=3.0;      #cost of pure milk(Rs)
e=20/100;       #efficiency(%) 

Cm=c2/(1+e);    #CP of mixture(Rs)
q1byq2=(Cm-c1)/(c2-Cm);      #proportion to be mixed
A=q1byq2**2;        #amount of pure milk(litres)

print "amount of pure milk is",A,"litres"
amount of pure milk is 25.0 litres

Example number 9.9, Page number 9.6

In [18]:
#importing modules
import math
from __future__ import division

#Variable declaration
a1=6;     #amount of tea(kg)
p1=6;     #cost of tea(Rs)
a2=4;     #amount of tea(kg)
p2=7;     #cost of tea(Rs)
p=10/100;    #profit(p)

cp=((a1*p1)+(a2*p2))/(a1+a2);       #cost price of mixture(Rs)
sp=(1+p)*cp;           #selling price of mixture(Rs)

print "selling price of mixture is Rs",sp,"per kg"
selling price of mixture is Rs 7.04 per kg

Example number 9.10, Page number 9.6

In [19]:
#importing modules
import math
from __future__ import division

#Variable declaration
p1=20;    #percentage of sulphuric acid(%)
q1=5;     #amount of acid(litres)
p2=100;   #percentage of pure sulphuric acid(%)
q2=5;     #amount of acid(litres)

s=((p1*q1)+(p2*q2))/(q1+q2);    #strength of acid in mixture(%)

print "strength of acid in mixture is",s,"%"
strength of acid in mixture is 60.0 %

Example number 9.11, Page number 9.6

In [20]:
#importing modules
import math
from __future__ import division

#Variable declaration
c=11;     #cost at which mixture is sold(Rs)
p=10/100;     #profit(%)

Cm=c/(1+p);    #cost price of mixture(Rs)
x=((q2*Cm)+(q1*Cm)+(q2*q2))/(q1+q2);      #cost price of 1st liquid(Rs)
x2=x-q2;      #cost price of 2nd liquid(Rs)

print "cost price of 1st liquid is Rs",x,"per litre"
print "cost price of 2nd liquid is Rs",x2,"per litre"
cost price of 1st liquid is Rs 10.8 per litre
cost price of 2nd liquid is Rs 8.8 per litre

Example number 9.12, Page number 9.7

In [23]:
#importing modules
import math
from __future__ import division

#Variable declaration
b=1;       #proportion of 1st mixture of alcohol and water
y=1;       #proportion of 2nd mixture of alcohol and water

q1=(a/(a+b))+(x/(x+y));      #quantity of alcohol in 3rd glass
q2=(b/(a+b))+(y/(x+y));      #quantity of water in 3rd glass

print "alcohol and water are in the proportion of",q1/q2 
alcohol and water are in the proportion of 1.4

Example number 9.13, Page number 9.7

In [24]:
#importing modules
import math
from __future__ import division

#Variable declaration
c1=2.10;      #cost price of coffee(Rs)
q1=15;     #quantity of coffee(parts)
c2=0.98;   #cost price of chicory(Rs)
q2=1;      #quantity of chicory(part)
s=2.25;    #selling price per kg(Rs)
a=500;     #amount(kg)

Cm=((c1*q1)+(c2*q2))/(q1+q2);     #cost price of mixture(Rs)
p=(s-Cm)*a;             #gain made on sale of 5 quintals(Rs)

print "gain made on sale of 5 quintals is Rs",p
gain made on sale of 5 quintals is Rs 110.0

Example number 9.14, Page number 9.8

In [25]:
#importing modules
import math
from __future__ import division

#Variable declaration
qa=35;       #percentage of alcohol by weight
qw=25;     #weight of water(gms)
m=100;     #total mixture(g)

p=qa*100/(m+qw);      #percentage of alcohol(%)

print "percentage of alcohol is",p,"%"
percentage of alcohol is 28.0 %

Example number 9.15, Page number 9.8

In [28]:
#importing modules
import math
from __future__ import division

#Variable declaration
Cm=24;     #strength of butt(%)
c1=18;     #percentage of spirit(%)
c2=32;     #percentage of spirit(%)

q1=Cm-c1;    #quantity of 32% spirit
q2=c2-Cm;    #quantity of 18% spirit
f=q2/(q1+q2);     #quantity of the butt stolen

print "quantity of the butt stolen is",round(f,2)
quantity of the butt stolen is 0.57

Example number 9.16, Page number 9.8

In [29]:
#importing modules
import math
from __future__ import division

#Variable declaration
m=66;    #mixture of milk(litres)
b=1;     #ratio of milk and water
y=3;     #new ratio  

x=(x1-x2)/a;     #quantity of water added(litres)

print "quantity of water added is",x,"litres"
quantity of water added is 22.0 litres

Example number 9.17, Page number 9.8

In [30]:
#importing modules
import math
from __future__ import division

#Variable declaration
qw1=72/100;       #content of water in fresh fruit(%)
a=100;     #amount of fresh fruit(kg)
qw2=20/100;       #content of water in dry fruit(%)

x=(1-qw1)*a/(1-qw2);       #amount of dry fruit obtained(kg)

print "amount of dry fruit obtained is",x,"kg"
amount of dry fruit obtained is 35.0 kg

Example number 9.18, Page number 9.8

In [31]:
#importing modules
import math
from __future__ import division

#Variable declaration
qs=5/100;     #content of salt by water(%)
a=60;         #amount of sea water(kg)
q=3;      #content of salt in solution(%)

x=((qs*a*100)-(q*a))/q;         #quantity of fresh water to be added(kg)

print "quantity of fresh water to be added is",x,"kg"
quantity of fresh water to be added is 40.0 kg

Example number 9.19, Page number 9.9

In [32]:
#importing modules
import math
from __future__ import division

#Variable declaration
qa=1;     #copper in 1st alloy
qb=1;     #copper in 2nd alloy
y=4;      #ratio of copper to zinc
b=2;      #ration of copper to zinc in new alloy
q=28;     #quantity of new alloy(kg) 

Cm=qa/(qa+qb);      #copper in new alloy
c1=x/(x+y);         #copper in 2nd alloy
c2=a/(a+b);         #copper in 1st alloy
a1=q1*q/(q1+q2);    #amount of 1st alloy(kg)
a2=q-a1;            #amount of second alloy(kg)

print "amount of first alloy is",a1,"kg"
print "amount of second alloy is",a2,"kg"
amount of first alloy is 7.0 kg
amount of second alloy is 21.0 kg

Example number 9.20, Page number 9.9

In [33]:
#importing modules
import math
from __future__ import division

#Variable declaration
b1=1;       #relation of copper and zinc
b2=3;       #relation of copper and zinc
b3=2;       #ratio of copper to zinc 
q1=10;      #amount of 1st alloy(kg)
q2=16;      #amount of 2nd alloy(kg)

c1=a1*q1/(a1+b1);      #copper in 1st alloy
c2=a2*q2/(a2+b2);      #copper in 2nd alloy
w=(x/2)+q1+q2;      #weight of new alloy(kg)

print "weight of new alloy is",w,"kg"
weight of new alloy is 35.0 kg

Example number 9.21, Page number 9.10

In [34]:
#importing modules
import math
from __future__ import division

#Variable declaration
a=39;     #amount(Rs)
s=45;     #number of boys and girls
c1=50/100;    #amount girl gets(Rs)
c2=1;         #amount boy gets(Rs)

qb=(Cm-c1);     #number of boys in ratio
qg=(c2-Cm);     #number of girls in ratio
b=qb*s/(qb+qg);     #number of boys
g=s-b;              #number of girls

print "number of boys is",b
print "number of girls is",g
number of boys is 33.0
number of girls is 12.0

Example number 9.22, Page number 9.10

In [35]:
#importing modules
import math
from __future__ import division

#Variable declaration
co=9/100;      #content of oxygen
vo=16/100;     #volume of oxygen
q=8;       #quantity of cylinder(litre)

R=q*(1-r);     #quantity of mixture released(litres)

print "quantity of mixture released is",R,"litres"
quantity of mixture released is 2.0 litres

Example number 9.23, Page number 9.10

In [36]:
#importing modules
import math
from __future__ import division

#Variable declaration
x0=100;     #original amount of milk(kg)
xr=10;      #amount of milk removed(kg)
n=3;        #number of operations

a=x0*(1-(xr/x0))**n;       #amount of milk left(kg)

print "amount of milk left is",a,"kg"
amount of milk left is 72.9 kg

Example number 9.24, Page number 9.11

In [44]:
#importing modules
import math
from __future__ import division

#Variable declaration
x0=1;     #quantity of dettol(litre)
xr=1/3;      #quantity of dettol removed(litre)
n=4;        #number of operations

Aa=(1-(xr/x0))**n;       #amount of dettol left(litre)
Ba=1-Aa;                 #amount of water left(litre)
r=Aa/Ba;                 #ratio of dettol and water 

print "ratio of dettol and water is",round(r,2)
ratio of dettol and water is 0.25

Example number 9.25, Page number 9.12

In [40]:
#importing modules
import math
from __future__ import division

#Variable declaration
a1=5;      #parts of after shave lotion
b1=3;      #parts of water
Al=1/2;               #amount of after shave lotion

Ap=a1/(a1+b1);      #amount of after shave lotion present
R=1-(Al/Ap);        #part of the mixture taken out

print "part of the mixture taken out is",R
part of the mixture taken out is 0.2

Example number 9.26, Page number 9.12

In [41]:
#importing modules
import math
from __future__ import division

#Variable declaration
c1=12;       #cost price of 1st variety(Rs)
c2=14.40;    #cost price of 2nd variety(Rs)
c3=17.40;    #cost price of 3rd variety(Rs)
Cm=14.10;    #cost price of mixture(Rs)
f=11.11;     #factor to be rounded off

q1=(c2-Cm)*(c3-Cm)*f;     #quantity of 1st variety(kg)
q2=(Cm-c1)*(c3-Cm)*f;     #quantity of 2nd variety(kg)
q3=(c2-Cm)*(Cm-c1)*f;     #quantity of 3rd variety(kg)

print "three kinds of rice are mixed in the ratio",round(q1),":",round(q2),":",round(q3)
three kinds of rice are mixed in the ratio 11.0 : 77.0 : 7.0